Unlocking the Power of AI for Effortless Content Creation

3 min readSep 9, 2023

In today’s fast-paced digital landscape, content is king. Whether you’re a business owner, blogger, or marketer, creating high-quality content quickly and inexpensively is essential to stay competitive. That’s where BiCity’s AI-powered writing assistant comes into play, offering a revolutionary solution that can help you write blogs and emails faster and more efficiently than ever before.

Features and Benefits:

1. Template Selection: Users can choose from a variety of templates, including social media posts, website headlines/copy, blog ideas, and blog post outlines, to suit their specific content needs.

2. Effortless Blog Writing: BiCity’s AI enables users to write engaging blog posts up to 10 times faster by simply providing the topic, primary keywords, and desired tone. This feature is ideal for bloggers looking to increase their content output.

3. Email Composition: The AI can compose personalized and engaging emails in the user’s preferred language and tone, making email marketing campaigns more effective and efficient.

4. Keyword Integration: Users can input relevant keywords, and the AI will incorporate them seamlessly into the generated content, optimizing it for search engines and improving its visibility online.

5. Human-Like Content: The AI generates content that is not only unique but also human-like, ensuring that it reads naturally and is appealing to the audience.

6. Time and Cost Efficiency: BiCity’s AI writing assistant saves users time and money by significantly reducing the time and effort required to create high-quality content, eliminating the need for expensive freelance writers.

These features collectively make BiCity’s AI-powered writing assistant a valuable tool for content creators, marketers, and businesses looking to enhance their online presence and communication efforts.

How BiCity’s AI-powered writing assistant works:

Step 1: Select a Template

Choose the Right Template: Start by selecting the template that best suits your content needs. BiCity offers a range of templates tailored to different types of content, including social media posts, website headlines/copy, blog ideas, and blog post outlines. The choice of template is crucial for ensuring the coherence and effectiveness of your writing.

Step 2: Fill in Your Product Details

Provide Detailed Information: After selecting the template, you need to provide specific details about the content you want to create. The more information you provide, the better the AI can tailor the content to your requirements. Here’s what you’ll need to input:

Step 3: Generate AI Content

Once you’ve provided all the necessary information, BiCity’s highly trained AI takes over. It uses natural language processing and machine learning algorithms to understand your details and generate content that is both unique and human-like.

Buy BiCity:

You can buy BiCity from here.

Pricing plans:

here are the pricing plans for BiCity’s AI writing assistant:

1. Regular Plan
— Price: $29 per month.

2. Standard Plan
— Price: $199 per month.

3. Golden Plan
— Price: $299 per month.


BiCity’s AI-powered writing assistant is a valuable tool for anyone looking to streamline their content creation process. By selecting the right template, providing detailed input, and letting the AI work its magic, you can generate high-quality content effortlessly and inexpensively. Whether you’re a blogger aiming to publish more frequently or a business owner seeking to enhance your online presence, BiCity is here to make your content creation journey faster and more efficient than ever before. Say goodbye to writer’s block and hello to AI-assisted content excellence!

Find More about BiCity:

Website | Twitter | Telegram | Instagram

Author Details:

Bitcointalk Username: Ashishk

Bitcointalk profile link: https://bitcointalk.org/index.php?action=profile;u=2859530

Proof of Authentication: https://bitcointalk.org/index.php?topic=5465589.msg62817779#msg62817779

BSC Wallet Address: 0xba4ecc8f25df103acc8717e8d8fd788516391a91



# Task
Which lines further on have "hydrogen" in them? List them unchanged.

# Data
'''
**Tautomeric equilibria, calculated (isolated molecules, 298.15 K, machine-learned potential, ±0.02 eV)**

{"tautomer_a": "C=C(O)OC1COC(=C(C)O)C1", "tautomer_b": "CC(=O)OC1COC(C(C)=O)C1", "delta_h_a_to_b_ev": -1.499, "delta_g_a_to_b_ev": -1.512}
{"tautomer_a": "C=C(O)OC1COC(C(=C)O)C1", "tautomer_b": "CC(=O)OC1COC(C(C)=O)C1", "delta_h_a_to_b_ev": -1.690, "delta_g_a_to_b_ev": -1.735}
{"tautomer_a": "C=C(O)C1CC(OC(C)=O)CO1", "tautomer_b": "CC(=O)OC1COC(C(C)=O)C1", "delta_h_a_to_b_ev": -0.544, "delta_g_a_to_b_ev": -0.546}
{"tautomer_a": "CC(=O)OC1COC(=C(C)O)C1", "tautomer_b": "CC(=O)OC1COC(C(C)=O)C1", "delta_h_a_to_b_ev": -0.367, "delta_g_a_to_b_ev": -0.351}

* * *

Conformers of CC(=O)OCC(=O)OC(=O)COC(F)(F)F (calculated, isolated molecules, atoms numbered as in the SMILES, hydrogens last, from a machine-learned potential, ±0.004 eV):

| conformer | shape | relative energy (eV) |
| --- | --- | --- |
| 1 | C1-C2-O4-C5 177°; C2-O4-C5-C6 -72°; O4-C5-C6-O7 174°; C5-C6-O8-C9 176°; C6-O8-C9-O10 132° | 0.000 |
| 2 | C1-C2-O4-C5 -177°; C2-O4-C5-C6 68°; O4-C5-C6-O7 20°; C5-C6-O8-C9 -29°; C6-O8-C9-O10 -11° | 0.005 |
| 3 | C1-C2-O4-C5 -176°; C2-O4-C5-C6 70°; O4-C5-C6-O7 15°; C5-C6-O8-C9 -26°; C6-O8-C9-O10 -8° | 0.008 |
| 4 | C1-C2-O4-C5 178°; C2-O4-C5-C6 -66°; O4-C5-C6-O7 -17°; C5-C6-O8-C9 -170°; C6-O8-C9-O10 -152° | 0.014 |
| 5 | C1-C2-O4-C5 -178°; C2-O4-C5-C6 68°; O4-C5-C6-O7 -165°; C5-C6-O8-C9 164°; C6-O8-C9-O10 133° | 0.016 |

* * *

# Calculated conformers (isolated molecules, atoms numbered as in the SMILES, hydrogens last, ±0.4 kJ/mol)

## C=C(C)C(=C=O)CN

conformer	shape	ΔE (kJ/mol)
1	C1-C2-C4-C5 176°; C2-C4-C7-N8 -71°; C4-C7-N8-H16 -64°	0.00
2	C1-C2-C4-C5 179°; C2-C4-C7-N8 -76°; C4-C7-N8-H16 173°	5.47
3	C1-C2-C4-C5 -177°; C2-C4-C7-N8 -70°; C4-C7-N8-H16 -179°	6.09

## CSCCCCC(C)(C)C

conformer	shape	ΔE (kJ/mol)
1	C1-S2-C3-C4 70°; S2-C3-C4-C5 178°; C3-C4-C5-C6 -180°; C4-C5-C6-C7 179°; C5-C6-C7-C8 61°	0.00
2	C1-S2-C3-C4 -67°; S2-C3-C4-C5 -62°; C3-C4-C5-C6 -176°; C4-C5-C6-C7 -180°; C5-C6-C7-C8 -61°	0.01
3	C1-S2-C3-C4 -61°; S2-C3-C4-C5 -54°; C3-C4-C5-C6 -60°; C4-C5-C6-C7 -175°; C5-C6-C7-C8 -60°	0.31
4	C1-S2-C3-C4 179°; S2-C3-C4-C5 66°; C3-C4-C5-C6 176°; C4-C5-C6-C7 -179°; C5-C6-C7-C8 -62°	1.33
5	C1-S2-C3-C4 -72°; S2-C3-C4-C5 177°; C3-C4-C5-C6 65°; C4-C5-C6-C7 174°; C5-C6-C7-C8 179°	2.57

## O=C([SiH3])CCC(=O)C(F)(F)F

conformer	shape	ΔE (kJ/mol)
1	O1-C2-C4-C5 5°; C2-C4-C5-C6 69°; C4-C5-C6-O7 14°; C5-C6-C8-F9 -54°	0.00
2	O1-C2-C4-C5 3°; C2-C4-C5-C6 68°; C4-C5-C6-O7 15°; C5-C6-C8-F9 -175°	0.04
3	O1-C2-C4-C5 2°; C2-C4-C5-C6 67°; C4-C5-C6-O7 18°; C5-C6-C8-F9 -175°	0.08
4	O1-C2-C4-C5 0°; C2-C4-C5-C6 180°; C4-C5-C6-O7 1°; C5-C6-C8-F9 -180°	4.15
5	O1-C2-C4-C5 0°; C2-C4-C5-C6 -179°; C4-C5-C6-O7 0°; C5-C6-C8-F9 -180°	4.27

## O=C(O)c1nc(Cl)nc(Br)c1F

conformer	shape	ΔE (kJ/mol)
1	O1-C2-O3-H13 -180°; O1-C2-C4-N5 180°; hydrogen bond O3-H···N5 1.99 Å	0.00
2	O1-C2-O3-H13 0°; O1-C2-C4-N5 179°	9.58
3	O1-C2-O3-H13 -1°; O1-C2-C4-N5 -39°	11.36
4	O1-C2-O3-H13 180°; O1-C2-C4-N5 1°	27.34

## CP(C)[C@H]1C(=O)OC[C@H]1N

conformer	shape	ΔE (kJ/mol)
1	C1-P2-C4-C5 -31°; C8-C9-N10-H21 77°	0.00
2	C1-P2-C4-C5 73°; C8-C9-N10-H21 180°	1.56
3	C1-P2-C4-C5 178°; C8-C9-N10-H21 62°	3.93
4	C1-P2-C4-C5 77°; C8-C9-N10-H21 -57°	4.01
5	C1-P2-C4-C5 164°; C8-C9-N10-H21 -172°	7.84

## CC(C)/C(=N/O)c1nc(CN)nnc1N(C)[C@H]1CNCOC1

conformer	shape	ΔE (kJ/mol)
1	C1-C2-C4-N5 -123°; C4-N5-O6-H30 174°; C2-C4-C7-N8 48°; N8-C9-C10-N11 -54°; C9-C10-N11-H33 -63°; N15 on C17 equatorial	0.00
'''

# Answer
Conformers of CC(=O)OCC(=O)OC(=O)COC(F)(F)F (calculated, isolated molecules, atoms numbered as in the SMILES, hydrogens last, from a machine-learned potential, ±0.004 eV):
# Calculated conformers (isolated molecules, atoms numbered as in the SMILES, hydrogens last, ±0.4 kJ/mol)
1	O1-C2-O3-H13 -180°; O1-C2-C4-N5 180°; hydrogen bond O3-H···N5 1.99 Å	0.00